Internet radio browser GUI for music/video streams from various directory services.

⌈⌋ ⎇ branch:  streamtuner2

README at [0769283e02]

File README artifact 042864d151 part of check-in 0769283e02


ST2 is a browser for internet radio/streaming stations. It queries
directories like Shoutcast, TuneIn, MyOggRadio, SurfMusic,
Jamendo etc. for music/video streams/collections.

It mimics the original streamtuner 1 to some extend.
It's however written in Python now instead of C.

Installation howto

If possible, prefer the package directly from your BSD/Linux distribution.

Due to a longer maintenance and release break, some still have older 2.0.x
versions however - whose channel plugins barely work anymore. If so, you
should install a newer version / manually.


Running streamtuner2 requires Python and Gtk packages. Which nowadays are
installed per default. There's a few more Python packages required though:

 · python | python3
 · pygtk | python-gi
 · python-requests
 · python-pyquery
 · python-lxml
 · python-keybinder (optional)
 · python-xdg (optional)

Use your distro package manager with e.g.:

  sudo apt-get install python python-gtk2 python-xdg python-requests ...

Or utilize Pythons local package installer even:

  sudo pip install requests
  sudo pip install pyquery


There are rudimentary packages built as .DEB and .RPM version. Install
those if feasible. The dependencies may not match with your package
manger, and are somewhat incomplete. (See "Dependencies" section.)


Other users may wish to try the new Python archive (.PYZ) instead. Which
requires little installation, but can just be run in-place:

    python streamtuner-2.1.5.pyz

You could even make this Python ZIP executable, and copy it in your PATH.

Manual installation

If you've checked out the source code repository, or did download the
*.src.txz archive, then you can just run it right there:


To install it manually:

  · Create a /usr/share/streamtuner2/
  · Copy all *.py files there.
  · Also copy the "gtk3.xml" file into /usr/share/streamtuner2/
  · Copy the channels/ subdir into /usr/share/streamtuner2/channels/
  · Install "bin" as /usr/bin/streamtuner2.
  · If you want to use another target, just edit the "bin" wrapper.
  · Optionally copy the help/ folder to /usr/share/docs/streamtuner2/
  · And the logo.png into the system pixmaps/,
    as well as the *.desktop file into /usr/share/applications/

That's pretty much what the binary packages extract to.


If you want to edit a channel plugin, just have a look into the
channels/*.py files. It's often rather easy to adapt things.

Moreover you can also edit the user interface. You need glade-3
installed, and open the "gtk3.xml" file. There it's easy to
rename or rearrange things.


You'll find the current source files under

That's a fossil DVCS repository. Which is miles easier to use than
git. You can download the single binary from
or from your distro, then check out the repo:

  fossil clone st2.fossil
  fossil open st2.fossil

Or browse the contents

  fossil ui

Alternatively there are git and svn exports.

  fossil export --svn

You can send in patches, a fossil bundle, or set up your cloned
repo publically `fossil cgi`. Else just create an account on, and send a mail, so I can elevate that
account to developer/commit/push permissions quickly. (Fossil
repos don't break. So dealing out sync access is a no-brainer.)


for a list of recommended alternatives. Future ST2 versions will
try to interface and share more with them.


Public Domain. (Unrestricted copying, modification, etc.)

If you wish you could thus redistribute it under a BSD/MIT
or even GNU-style license.

Write out the material further down again, unchanged.

Distorted molecules: computed positions (Å), displacements from the relaxed shape (Å), forces (eV/Å, ±0.009) and work on the way back, half of force times distance (eV); atoms in the order of the SMILES, hydrogens last

N#Cc1ccc(C[SiH2]c2ccc(C#N)cc2)cc1

atom,x (Å),y (Å),z (Å),dx (Å),dy (Å),dz (Å),Fx (eV/Å),Fy (eV/Å),Fz (eV/Å),work (eV)
N1,2.203,-4.074,-3.052,0.000,0.000,0.000,-0.016,0.050,0.012,0.000
C2,1.912,-2.997,-2.741,0.000,0.000,0.000,0.024,-0.053,-0.011,0.000
C3,1.556,-1.664,-2.352,0.000,0.000,0.000,-0.030,0.006,-0.003,0.000
C4,0.211,-1.310,-2.220,0.000,0.000,0.000,0.018,-0.009,0.002,0.000
C5,-0.125,-0.021,-1.838,0.000,0.000,0.000,-0.036,0.006,0.002,0.000
C6,0.859,0.937,-1.586,0.000,0.000,0.000,0.017,-0.015,0.014,0.000
C7,0.488,2.305,-1.098,0.000,0.000,0.000,-0.015,-0.006,0.033,0.000
Si8,0.550,2.369,0.786,0.000,0.000,0.000,0.178,-0.162,-0.061,0.000
C9,-0.507,1.010,1.501,0.000,0.000,0.000,-2.622,3.672,0.407,0.000
C10,-0.245,-0.266,1.610,-0.200,0.046,0.070,10.702,-2.296,-3.780,1.255
C11,-0.846,-1.340,2.018,0.000,0.000,0.000,-3.715,-2.474,1.847,0.000
C12,-2.135,-1.053,2.471,0.000,0.000,0.000,-0.736,-0.539,0.370,0.000
C13,-2.970,-2.109,2.966,0.000,0.000,0.000,-0.182,0.017,0.065,0.000
N14,-3.649,-2.959,3.364,0.000,0.000,0.000,0.028,-0.014,-0.007,0.000
C15,-2.616,0.258,2.447,0.000,0.000,0.000,-0.022,-0.037,0.013,0.000
C16,-1.803,1.275,1.965,0.000,0.000,0.000,-0.530,0.908,0.067,0.000
C17,2.200,0.569,-1.725,0.000,0.000,0.000,0.006,-0.032,-0.020,0.000
C18,2.552,-0.717,-2.107,0.000,0.000,0.000,-0.012,0.030,0.010,0.000
H19,-0.557,-2.044,-2.413,0.000,0.000,0.000,0.005,0.003,-0.001,0.000
H20,-1.169,0.245,-1.728,0.000,0.000,0.000,0.016,0.000,-0.006,0.000
H21,1.174,3.058,-1.491,0.000,0.000,0.000,-0.009,0.000,0.013,0.000
H22,-0.517,2.571,-1.426,0.000,0.000,0.000,-0.011,0.003,-0.009,0.000
H23,0.045,3.673,1.263,0.000,0.000,0.000,-0.040,-0.058,0.025,0.000
H24,1.952,2.176,1.209,0.000,0.000,0.000,-0.027,-0.008,0.011,0.000
H25,0.952,-0.549,1.190,0.000,0.000,0.000,-3.143,0.717,1.109,0.000
H26,-0.483,-2.357,2.044,0.000,0.000,0.000,0.281,0.254,-0.149,0.000
H27,-3.612,0.468,2.806,0.000,0.000,0.000,0.006,0.004,-0.005,0.000
H28,-2.182,2.288,1.956,0.000,0.000,0.000,-0.137,0.031,0.045,0.000
H29,2.977,1.297,-1.532,0.000,0.000,0.000,-0.005,0.001,0.002,0.000
H30,3.590,-0.994,-2.216,0.000,0.000,0.000,0.007,0.003,0.004,0.000

Sum of the work: 1.255 eV. Energy above the relaxed shape: 1.379 eV

CP(C)c1cccc(/C=C/C(F)F)c1

atom,x (Å),y (Å),z (Å),dx (Å),dy (Å),dz (Å),Fx (eV/Å),Fy (eV/Å),Fz (eV/Å),work (eV)
C1,-1.568,3.534,-0.532,0.000,0.000,0.000,0.584,-0.841,0.115,0.000
P2,-2.047,1.798,0.038,0.188,-0.110,0.032,-7.505,4.517,-1.198,0.973
C3,-2.667,2.328,1.743,0.000,0.000,0.000,0.769,-0.644,-0.266,0.000
C4,-0.669,0.989,0.269,0.000,0.000,0.000,5.417,-2.508,1.263,0.000
C5,0.390,1.473,1.040,0.000,0.000,0.000,0.586,-0.278,0.129,0.000
C6,1.553,0.723,1.191,0.000,0.000,0.000,-0.017,0.168,0.089,0.000
C7,1.676,-0.514,0.576,0.000,0.000,0.000,-0.045,-0.025,-0.033,0.000
C8,0.634,-1.020,-0.205,0.000,0.000,0.000,0.001,-0.012,-0.015,0.000
C9,0.709,-2.314,-0.889,0.000,0.000,0.000,0.007,-0.029,-0.012,0.000
C10,1.777,-3.112,-0.973,0.000,0.000,0.000,0.034,0.033,0.034,0.000
C11,1.719,-4.404,-1.698,0.000,0.000,0.000,-0.024,-0.010,-0.017,0.000
F12,2.660,-4.437,-2.682,0.000,0.000,0.000,0.004,0.005,-0.001,0.000
F13,2.015,-5.434,-0.856,0.000,0.000,0.000,0.002,0.005,0.006,0.000
C14,-0.530,-0.257,-0.341,0.000,0.000,0.000,0.227,-0.314,-0.061,0.000

Distorted molecules: computed positions (Å), displacements from the relaxed shape (Å), forces (eV/Å, ±0.009) and work on the way back, half of force times distance (eV); atoms in the order of the SMILES, hydrogens last

N#Cc1ccc(C[SiH2]c2ccc(C#N)cc2)cc1

atom,x (Å),y (Å),z (Å),dx (Å),dy (Å),dz (Å),Fx (eV/Å),Fy (eV/Å),Fz (eV/Å),work (eV)
N1,2.203,-4.074,-3.052,0.000,0.000,0.000,-0.016,0.050,0.012,0.000
C2,1.912,-2.997,-2.741,0.000,0.000,0.000,0.024,-0.053,-0.011,0.000
C3,1.556,-1.664,-2.352,0.000,0.000,0.000,-0.030,0.006,-0.003,0.000
C4,0.211,-1.310,-2.220,0.000,0.000,0.000,0.018,-0.009,0.002,0.000
C5,-0.125,-0.021,-1.838,0.000,0.000,0.000,-0.036,0.006,0.002,0.000
C6,0.859,0.937,-1.586,0.000,0.000,0.000,0.017,-0.015,0.014,0.000
C7,0.488,2.305,-1.098,0.000,0.000,0.000,-0.015,-0.006,0.033,0.000
Si8,0.550,2.369,0.786,0.000,0.000,0.000,0.178,-0.162,-0.061,0.000
C9,-0.507,1.010,1.501,0.000,0.000,0.000,-2.622,3.672,0.407,0.000
C10,-0.245,-0.266,1.610,-0.200,0.046,0.070,10.702,-2.296,-3.780,1.255
C11,-0.846,-1.340,2.018,0.000,0.000,0.000,-3.715,-2.474,1.847,0.000
C12,-2.135,-1.053,2.471,0.000,0.000,0.000,-0.736,-0.539,0.370,0.000
C13,-2.970,-2.109,2.966,0.000,0.000,0.000,-0.182,0.017,0.065,0.000
N14,-3.649,-2.959,3.364,0.000,0.000,0.000,0.028,-0.014,-0.007,0.000
C15,-2.616,0.258,2.447,0.000,0.000,0.000,-0.022,-0.037,0.013,0.000
C16,-1.803,1.275,1.965,0.000,0.000,0.000,-0.530,0.908,0.067,0.000
C17,2.200,0.569,-1.725,0.000,0.000,0.000,0.006,-0.032,-0.020,0.000
C18,2.552,-0.717,-2.107,0.000,0.000,0.000,-0.012,0.030,0.010,0.000
H19,-0.557,-2.044,-2.413,0.000,0.000,0.000,0.005,0.003,-0.001,0.000
H20,-1.169,0.245,-1.728,0.000,0.000,0.000,0.016,0.000,-0.006,0.000
H21,1.174,3.058,-1.491,0.000,0.000,0.000,-0.009,0.000,0.013,0.000
H22,-0.517,2.571,-1.426,0.000,0.000,0.000,-0.011,0.003,-0.009,0.000
H23,0.045,3.673,1.263,0.000,0.000,0.000,-0.040,-0.058,0.025,0.000
H24,1.952,2.176,1.209,0.000,0.000,0.000,-0.027,-0.008,0.011,0.000
H25,0.952,-0.549,1.190,0.000,0.000,0.000,-3.143,0.717,1.109,0.000
H26,-0.483,-2.357,2.044,0.000,0.000,0.000,0.281,0.254,-0.149,0.000
H27,-3.612,0.468,2.806,0.000,0.000,0.000,0.006,0.004,-0.005,0.000
H28,-2.182,2.288,1.956,0.000,0.000,0.000,-0.137,0.031,0.045,0.000
H29,2.977,1.297,-1.532,0.000,0.000,0.000,-0.005,0.001,0.002,0.000
H30,3.590,-0.994,-2.216,0.000,0.000,0.000,0.007,0.003,0.004,0.000

Sum of the work: 1.255 eV. Energy above the relaxed shape: 1.379 eV

CP(C)c1cccc(/C=C/C(F)F)c1

atom,x (Å),y (Å),z (Å),dx (Å),dy (Å),dz (Å),Fx (eV/Å),Fy (eV/Å),Fz (eV/Å),work (eV)
C1,-1.568,3.534,-0.532,0.000,0.000,0.000,0.584,-0.841,0.115,0.000
P2,-2.047,1.798,0.038,0.188,-0.110,0.032,-7.505,4.517,-1.198,0.973
C3,-2.667,2.328,1.743,0.000,0.000,0.000,0.769,-0.644,-0.266,0.000
C4,-0.669,0.989,0.269,0.000,0.000,0.000,5.417,-2.508,1.263,0.000
C5,0.390,1.473,1.040,0.000,0.000,0.000,0.586,-0.278,0.129,0.000
C6,1.553,0.723,1.191,0.000,0.000,0.000,-0.017,0.168,0.089,0.000
C7,1.676,-0.514,0.576,0.000,0.000,0.000,-0.045,-0.025,-0.033,0.000
C8,0.634,-1.020,-0.205,0.000,0.000,0.000,0.001,-0.012,-0.015,0.000
C9,0.709,-2.314,-0.889,0.000,0.000,0.000,0.007,-0.029,-0.012,0.000
C10,1.777,-3.112,-0.973,0.000,0.000,0.000,0.034,0.033,0.034,0.000
C11,1.719,-4.404,-1.698,0.000,0.000,0.000,-0.024,-0.010,-0.017,0.000
F12,2.660,-4.437,-2.682,0.000,0.000,0.000,0.004,0.005,-0.001,0.000
F13,2.015,-5.434,-0.856,0.000,0.000,0.000,0.002,0.005,0.006,0.000
C14,-0.530,-0.257,-0.341,0.000,0.000,0.000,0.227,-0.314,-0.061,0.000